For those familiar with the game that just launched, it isn’t extremely imaginative in terms of physical appearance, but it does mash well its distinct visual traits with stuff like background lore.
In all, I think that turning back to this RPG roots, even if they create certain limits, would make the gaming experience a lot better in terms of personal investment.
As things are at the moment, it seems as if Blizzard is simply letting go of their own setting.
They have a long history that they want to keep and ideals within the framework that they have laid out.
It’s not always as simple and easy as creating new meshes, they have to consider armour, spell effects, people’s systems in which to play the game, the need to do so ultimately too.
We are getting quite a grand overhaul tomorrow but it’s true to WoW and I quite like the customisation expansion as is - with wanting more for certain races.
I’m not really talking about adding bonuses, or forcing gameplay even more with additional boosts depending on race.
I’m more talking about working on an UI that mashes the visuals, lore, and gaming aspects (racials), in a similar way as Baldurs Gate has done.
Maybe implementing some final customised “Profile page” with the combination you chose. But that would be the extension of it.
Origins in BG3 are choices you make (during the creation of your characters) that will have an impact on both gameplay and scenario.
Our characters (in wow) are potentially 16 year old (since wow was released in 2004).
It would be weird to have to create a new character to get this origins screen. In fact, more than weird, it would make no sense.
Just let our characters make relevant choices with branching quests, for example, and then lock you into a specific path because you definitively can’t have a talk with King Foltest after you killed him.
So, that’s basically what Blizz is doing with covenants.
Blizzard should take notes from a lot of games and stop going down the same boring path for decades. Dont get me wrong i love WoW but it can be so much more.
Aren’t plenty of said circumstances already being tacitly taken into account even if the interface lacks actual clarification regarding them?
As soon as you create a race your are setting its origins.
Addressing the creation like BG3, would be simply to create a more solid groundwork for traits that you are already tacitly acknowledging.
There is no need to go the extra mile about alignment for example, but the class, race, and distinct racial traits such as dark fur for Tauren, grey skin for Orcs, or blue eyes for BEs, could already lay the foundations to create a more elaborate and richer experience for the character creation bit
The piece is interrupted here by numbers from a calculation:
**Computed bond dissociation enthalpy by substituent (isolated molecules, 298.15 K, ±0.5 kcal/mol)**

| substituent | molecule | product | bond dissociation enthalpy (kcal/mol) |
| --- | --- | --- | --- |
| methylsulfonyl | CS(=O)(=O)CS(=O)(=O)NCCN | CS(=O)(=O)CS(=O)(=O)N[CH]CN + [H] | 93.2 |
| phenyl | NCCNS(=O)(=O)Cc1ccccc1 | NC[CH]NS(=O)(=O)Cc1ccccc1 + [H] | 93.7 |
| carboxy | NCCNS(=O)(=O)CC(=O)O | NC[CH]NS(=O)(=O)CC(=O)O + [H] | 93.8 |
| nitro | NCCNS(=O)(=O)C[N+](=O)[O-] | NC[CH]NS(=O)(=O)C[N+](=O)[O-] + [H] | 94.2 |
| vinyl | C=CCS(=O)(=O)NCCN | C=CCS(=O)(=O)N[CH]CN + [H] | 94.4 |

| substituent | molecule | product | bond dissociation enthalpy (kcal/mol) |
| --- | --- | --- | --- |
| 4-pyridyl | CS(=O)CCc1ccncc1 | CS(=O)C[CH]c1ccncc1 + [H] | 88.2 |
| acetyl | CC(=O)CCS(C)=O | CC(=O)[CH]CS(C)=O + [H] | 90.7 |
| silyl | CS(=O)CC[SiH3] | CS(=O)C[CH][SiH3] + [H] | 97.1 |
| fluoromethyl | CS(=O)CCCF | CS(=O)C[CH]CF + [H] | 98.4 |
| trifluoromethyl | CS(=O)CCC(F)(F)F | CS(=O)C[CH]C(F)(F)F + [H] | 101.6 |

| substituent | molecule | product | bond dissociation enthalpy (kcal/mol) |
| --- | --- | --- | --- |
| amino | CC(C)c1ccncc1N | CC(C)c1[c]cncc1N + [H] | 111.8 |
| ethyl | CCc1cnccc1C(C)C | CCc1cnc[c]c1C(C)C + [H] | 112.0 |
| methoxy | COc1cnccc1C(C)C | COc1cnc[c]c1C(C)C + [H] | 112.0 |
| acetyl | CC(=O)c1cnccc1C(C)C | CC(=O)c1cnc[c]c1C(C)C + [H] | 112.0 |
| cyano | CC(C)c1ccncc1C#N | CC(C)c1[c]cncc1C#N + [H] | 113.1 |

* * *

Tautomeric equilibria (computed, gas phase, 298.15 K, ±1.5 kJ/mol)

{"tautomer_a": "OCC=CS", "tautomer_b": "OCCC=S", "delta_h_a_to_b_kj_per_mol": 4, "delta_g_a_to_b_kj_per_mol": 4}
{"tautomer_a": "SC=C1CCC1", "tautomer_b": "S=CC1CCC1", "delta_h_a_to_b_kj_per_mol": 4, "delta_g_a_to_b_kj_per_mol": 6}
{"tautomer_a": "SC=Cc1ccccc1", "tautomer_b": "S=CCc1ccccc1", "delta_h_a_to_b_kj_per_mol": 14, "delta_g_a_to_b_kj_per_mol": 15}
{"tautomer_a": "C=C(O)C=[N+](C)[O-]", "tautomer_b": "CC(=O)C=[N+](C)[O-]", "delta_h_a_to_b_kj_per_mol": -17, "delta_g_a_to_b_kj_per_mol": -21}
{"tautomer_a": "C=C(O)CC=[N+](C)[O-]", "tautomer_b": "CC(=O)CC=[N+](C)[O-]", "delta_h_a_to_b_kj_per_mol": -33, "delta_g_a_to_b_kj_per_mol": -38}
{"tautomer_a": "C=C(O)C=C[NH+](C)[O-]", "tautomer_b": "CC(=O)CC=[N+](C)[O-]", "delta_h_a_to_b_kj_per_mol": -128, "delta_g_a_to_b_kj_per_mol": -135}
{"tautomer_a": "CC(=O)C=C[NH+](C)[O-]", "tautomer_b": "CC(=O)CC=[N+](C)[O-]", "delta_h_a_to_b_kj_per_mol": -117, "delta_g_a_to_b_kj_per_mol": -117}
{"tautomer_a": "CC(O)=CC=[N+](C)[O-]", "tautomer_b": "CC(=O)CC=[N+](C)[O-]", "delta_h_a_to_b_kj_per_mol": 12, "delta_g_a_to_b_kj_per_mol": 7}

* * *

Bonds broken and formed (calculated, gas phase, 298.15 K, bond dissociation enthalpies in kJ/mol, machine-learned potential, ±2 kJ/mol):

COC(=O)C1CCCCC1C(=O)OC + N -> CN + COC(=O)C1CCCCC1C(=O)O
Broken: C-O in COC(=O)C1CCCCC1C(=O)OC 369.5, N-H in N 448.6
Formed: C-N in CN 352.4, O-H in COC(=O)C1CCCCC1C(=O)O 460.5
ΔH = 818.1 - 812.9 = 5.2 kJ/mol

C=CC=C(C(=O)C(C)C)N(C)C + Cl -> CCl + C=CC=C(C(=O)CC)N(C)C
Broken: C-C in C=CC=C(C(=O)C(C)C)N(C)C 332.4, Cl-H in Cl 431.1
Formed: C-Cl in CCl 349.7, C-H in C=CC=C(C(=O)CC)N(C)C 374.4
ΔH = 763.5 - 724.1 = 39.4 kJ/mol

C#CCNC(=O)C(N)Cl + C -> CC(N)Cl + C#CCNC=O
Broken: C-C in C#CCNC(=O)C(N)Cl 347.6, C-H in C 438.0
Formed: C-C in CC(N)Cl 369.1, C-H in C#CCNC=O 395.2
ΔH = 785.6 - 764.3 = 21.3 kJ/mol

CC(=N)OCc1ccc(C(F)(F)F)cc1 + N -> Nc1ccc(C(F)(F)F)cc1 + COC(C)=N
Broken: C-C in CC(=N)OCc1ccc(C(F)(F)F)cc1 426.3, N-H in N 448.6
The piece goes on here.
I find the character creation for BG3 rather limited, really. I was surprised there aren’t any facial sliders. Perhaps there will be in the future, I don’t know. The only thing would be having a colour palette so I can have whatever hair and eye colour I wish.
tbh, a nice thing regarding character creation in WoW would be something like answering questions about what your character did when various events occured.
Even better if these events can no longer be played today.
I didn’t like the top down view when watching someone but playing myself I don’t mind. My only gripe is that I can’t swing the camera round with my mouse, I have to use delete and end. Otherwise I love the gameplay and it’s very true to 5th edition. The RPG element reminds me of Dragon Age as well and I rather like it so far. More than DoS as well.
The text is interrupted here by a data listing:
/*
## Acidities, computed (isolated molecules, 298.15 K, ±1.8 kJ/mol)

### C=CCC=COC(C)=O

{"ion_formed": "C=CCC=COC([CH2-])=O", "atom": "C", "deprotonation_enthalpy_kj_per_mol": 1513}

### C=CCC=O

{"ion_formed": "C=C[CH-]C=O", "atom": "C", "deprotonation_enthalpy_kj_per_mol": 1460}

### C=CCCC(C)=O

{"ion_formed": "C=CC[CH-]C(C)=O", "atom": "C", "deprotonation_enthalpy_kj_per_mol": 1523}
{"ion_formed": "C=CCCC([CH2-])=O", "atom": "C", "deprotonation_enthalpy_kj_per_mol": 1529}


**Calculated bond strengths (isolated molecules, 298.15 K, machine-learned potential, ±0.5 kcal/mol)**

**CC=CC(=O)CN(C)C**

bond: radicals formed | bond dissociation enthalpy (kcal/mol)
C-H: CC=[C]C(=O)CN(C)C + [H] | 109.9
C-H: C[C]=CC(=O)CN(C)C + [H] | 107.7
C-C: [CH3] + [CH]=CC(=O)CN(C)C | 102.4
C-C: [CH]=CC + CN(C)C[C]=O | 95.5
C-H: [CH2]N(C)CC(=O)C=CC + [H] | 92.9
C-H: [CH2]C=CC(=O)CN(C)C + [H] | 84.3
C-N: CC=CC(=O)C[N]C + [CH3] | 79.2
C-H: CC=CC(=O)[CH]N(C)C + [H] | 76.6
C-C: CC=C[C]=O + [CH2]N(C)C | 74.0
C-N: [CH2]C(=O)C=CC + C[N]C | 72.8

**N#CC(O)(O)CCO**

O-H: N#CC([O])(O)CCO + [H] | 111.6
C-C: [C]#N + OCC[C](O)O | 111.1
O-H: N#CC(O)(O)CC[O] + [H] | 106.5
C-H: N#CC(O)(O)[CH]CO + [H] | 103.4
C-O: [CH2]CC(O)(O)C#N + [OH] | 96.9
C-H: N#CC(O)(O)C[CH]O + [H] | 96.1
C-C: [CH2]C(O)(O)C#N + [CH2]O | 92.2
C-O: N#C[C](O)CCO + [OH] | 88.2
C-C: N#C[C](O)O + [CH2]CO | 86.0
*/
Unfortunately WoW can’t really have something like this and have it mean anything because there is no real individualism in the characters. Everyone plays the exact same story, the only choice we ever got (afaik) was siding with Sylvanas or Saurfang and even that has so far led to nothing.
-- numbers from a calculation --
## Computed isomers of C5H6N2O4S (isolated molecules, 298.15 K, ±0.2 kcal/mol)

isomer,relative enthalpy (kcal/mol)
CS(=O)(=O)c1nc(/C=N\O)co1,0.0
CS(=O)(=O)c1nc(/C=N/O)co1,1.9
Back to the page.
Unless they introduced a purely solo element, such as GW2 Story or SWTOR class story, that element of an RPG wouldn’t work in WoW.
I do too but unfortunately due to the UK’s random local lockdown bananarama we can’t do that in person any more and I just don’t like roll20, so we’re going to play Baldur’s gate instead.